[Material]
<<<
# Computed proton affinities (isolated molecules, 298.15 K, ±2 kJ/mol)

## SC=Cc1ccc(Cl)cc1

ion formed: atom, proton affinity (kJ/mol)
- [SH2+]C=Cc1ccc(Cl)cc1: S, 780.1

## SC=Cc1ccccc1

- [SH2+]C=Cc1ccccc1: S, 788.9

## [N-]=[N+]=NC(=O)C=CBr

- [N-]=[N+]=NC(=[OH+])C=CBr: O, 823.5

* * *

# Calculated isomers (isolated molecules, 298.15 K, machine-learned potential, ±0.4 kcal/mol)

## C7H8O3S

isomer: relative enthalpy (kcal/mol)
C=Cc1ccc(S(C)(=O)=O)o1: 30.8
COC(=O)c1cscc1OC: 7.6
COS(=O)(=O)c1ccccc1: 3.9
CC(=O)Oc1ccc(CO)s1: 2.8
CS(=O)(=O)c1ccc(O)cc1: 0.0

## C10H16N2O4

CC[C@]1(/C=N/O)CC[C@@H](C(=O)O)[C@H]1NC=O: 2.8
CC[C@]1(/C=N/O)CC[C@H](C(=O)O)[C@@H]1NC=O: 1.0
CC[C@]1(/C=N/O)CC[C@H](C(=O)O)[C@H]1NC=O: 0.5
CC[C@]1(/C=N/O)CC[C@@H](C(=O)O)[C@@H]1NC=O: 0.0

## C7H15NO

CCCC(=O)CN(C)C: 30.4
CCCC(=O)N(C)CC: 11.9
CCCN(C)C(=O)CC: 11.5
CC(=O)N(C)CC(C)C: 9.4
CCCNC(=O)CCC: 4.3
CNC(=O)CC(C)(C)C: 3.0
CCNC(=O)CC(C)C: 2.6
CC(=O)NCC(C)(C)C: 0.0

* * *

One bond to hydrogen stretched or pressed, calculated positions (Å) and forces (eV/Å, ±0.009). Atoms in the order of the SMILES, hydrogens last

molecule,bond,relaxed length (Å),length (Å),"force on H, away from its neighbour (eV/Å)",energy above the relaxed shape (eV)
CSCP(=O)(O)O,O7–H14,0.964,1.060,-3.516,0.190
C=C[C@@H](N/C=C/C(=O)O)c1ccc(N)cc1,N14–H28,1.005,0.925,4.812,0.178
N#Cc1ccc(CSSCS)cc1,C13–H22,1.081,1.188,-2.804,0.167
CO/C(CC(C)(C)C)=N\CCC(=O)O,C10–H30,1.093,1.421,-4.271,0.957
CC(=O)C/C(C)=C\C1CCC1,C10–H24,1.089,1.308,-3.905,0.524
O=C[C@@H](/C=C/c1ccccc1)CCO,C8–H20,1.081,0.952,6.570,0.371

# CSCP(=O)(O)O

atom x y z Fx Fy Fz
C1 -0.988 0.521 1.953 0.018 0.016 0.004
S2 0.217 -0.776 1.603 0.010 -0.003 -0.011
C3 1.083 -0.035 0.197 0.016 -0.008 0.024
P4 0.081 -0.168 -1.287 -0.116 -0.101 0.089
O5 -1.131 0.647 -1.271 -0.003 0.042 0.002
O6 1.081 0.153 -2.474 0.019 0.011 -0.020
O7 -0.109 -1.727 -1.488 -1.639 -1.519 2.529
H8 -1.582 0.164 2.790 -0.014 -0.007 0.011
H9 -0.474 1.435 2.244 -0.005 -0.011 0.000
H10 -1.621 0.701 1.090 -0.004 0.007 -0.013
H11 1.326 1.007 0.403 -0.002 -0.001 0.009
H12 2.009 -0.593 0.063 -0.008 0.010 -0.002
H13 0.687 0.785 -3.082 -0.001 -0.017 0.006
H14 -0.626 -2.154 -0.667 1.730 1.582 -2.628

# C=C[C@@H](N/C=C/C(=O)O)c1ccc(N)cc1

atom x y z Fx Fy Fz
C1 1.143 -1.334 2.274 -0.010 0.026 -0.039
C2 0.721 -0.167 1.795 0.012 -0.052 0.018
C3 0.458 0.134 0.341 0.008 0.021 -0.012
N4 0.817 -0.962 -0.544 -0.002 -0.008 0.004
C5 2.086 -1.208 -0.941 0.023 0.024 0.025
C6 3.210 -0.644 -0.446 -0.033 -0.029 -0.028
C7 4.483 -1.044 -1.022 0.041 0.024 0.015
O8 4.662 -1.847 -1.911 -0.009 -0.011 -0.009
O9 5.524 -0.396 -0.438 -0.004 -0.011 -0.011
C10 -0.987 0.511 0.104 0.029 -0.011 0.013
C11 -2.023 -0.233 0.666 -0.007 0.007 0.005
C12 -3.349 0.084 0.410 -0.024 -0.014 0.018
C13 -3.673 1.167 -0.411 0.033 0.039 -0.101
N14 -5.004 1.458 -0.708 3.107 1.551 -3.112
C15 -2.638 1.914 -0.976 0.008 -0.010 0.005
C16 -1.314 1.584 -0.721 -0.042 0.006 0.003
H17 1.305 -1.470 3.333 0.005 -0.005 0.019
H18 1.347 -2.168 1.618 -0.005 0.007 0.005
H19 0.534 0.664 2.466 -0.003 0.012 0.003
H20 1.077 0.997 0.066 -0.003 -0.007 0.000
H21 0.074 -1.350 -1.095 -0.011 0.000 -0.002
H22 2.190 -1.939 -1.732 0.002 -0.011 -0.015
H23 3.211 0.064 0.366 0.001 0.016 0.015
H24 6.312 -0.726 -0.886 -0.013 0.002 0.008
H25 -1.789 -1.063 1.320 0.000 0.001 0.001
H26 -4.141 -0.506 0.853 0.002 -0.001 -0.005
H27 -5.174 2.412 -0.977 0.056 -0.008 -0.069
H28 -5.612 1.170 -0.073 -3.182 -1.566 3.254
H29 -2.873 2.753 -1.618 0.002 -0.006 0.001
>>>

[Request]
Copy the lines before this exactly.

[Reply]
# Computed proton affinities (isolated molecules, 298.15 K, ±2 kJ/mol)

## SC=Cc1ccc(Cl)cc1

ion formed: atom, proton affinity (kJ/mol)
- [SH2+]C=Cc1ccc(Cl)cc1: S, 780.1

## SC=Cc1ccccc1

- [SH2+]C=Cc1ccccc1: S, 788.9

## [N-]=[N+]=NC(=O)C=CBr

- [N-]=[N+]=NC(=[OH+])C=CBr: O, 823.5

* * *

# Calculated isomers (isolated molecules, 298.15 K, machine-learned potential, ±0.4 kcal/mol)

## C7H8O3S

isomer: relative enthalpy (kcal/mol)
C=Cc1ccc(S(C)(=O)=O)o1: 30.8
COC(=O)c1cscc1OC: 7.6
COS(=O)(=O)c1ccccc1: 3.9
CC(=O)Oc1ccc(CO)s1: 2.8
CS(=O)(=O)c1ccc(O)cc1: 0.0

## C10H16N2O4

CC[C@]1(/C=N/O)CC[C@@H](C(=O)O)[C@H]1NC=O: 2.8
CC[C@]1(/C=N/O)CC[C@H](C(=O)O)[C@@H]1NC=O: 1.0
CC[C@]1(/C=N/O)CC[C@H](C(=O)O)[C@H]1NC=O: 0.5
CC[C@]1(/C=N/O)CC[C@@H](C(=O)O)[C@@H]1NC=O: 0.0

## C7H15NO

CCCC(=O)CN(C)C: 30.4
CCCC(=O)N(C)CC: 11.9
CCCN(C)C(=O)CC: 11.5
CC(=O)N(C)CC(C)C: 9.4
CCCNC(=O)CCC: 4.3
CNC(=O)CC(C)(C)C: 3.0
CCNC(=O)CC(C)C: 2.6
CC(=O)NCC(C)(C)C: 0.0

* * *

One bond to hydrogen stretched or pressed, calculated positions (Å) and forces (eV/Å, ±0.009). Atoms in the order of the SMILES, hydrogens last

molecule,bond,relaxed length (Å),length (Å),"force on H, away from its neighbour (eV/Å)",energy above the relaxed shape (eV)
CSCP(=O)(O)O,O7–H14,0.964,1.060,-3.516,0.190
C=C[C@@H](N/C=C/C(=O)O)c1ccc(N)cc1,N14–H28,1.005,0.925,4.812,0.178
N#Cc1ccc(CSSCS)cc1,C13–H22,1.081,1.188,-2.804,0.167
CO/C(CC(C)(C)C)=N\CCC(=O)O,C10–H30,1.093,1.421,-4.271,0.957
CC(=O)C/C(C)=C\C1CCC1,C10–H24,1.089,1.308,-3.905,0.524
O=C[C@@H](/C=C/c1ccccc1)CCO,C8–H20,1.081,0.952,6.570,0.371

# CSCP(=O)(O)O

atom x y z Fx Fy Fz
C1 -0.988 0.521 1.953 0.018 0.016 0.004
S2 0.217 -0.776 1.603 0.010 -0.003 -0.011
C3 1.083 -0.035 0.197 0.016 -0.008 0.024
P4 0.081 -0.168 -1.287 -0.116 -0.101 0.089
O5 -1.131 0.647 -1.271 -0.003 0.042 0.002
O6 1.081 0.153 -2.474 0.019 0.011 -0.020
O7 -0.109 -1.727 -1.488 -1.639 -1.519 2.529
H8 -1.582 0.164 2.790 -0.014 -0.007 0.011
H9 -0.474 1.435 2.244 -0.005 -0.011 0.000
H10 -1.621 0.701 1.090 -0.004 0.007 -0.013
H11 1.326 1.007 0.403 -0.002 -0.001 0.009
H12 2.009 -0.593 0.063 -0.008 0.010 -0.002
H13 0.687 0.785 -3.082 -0.001 -0.017 0.006
H14 -0.626 -2.154 -0.667 1.730 1.582 -2.628

# C=C[C@@H](N/C=C/C(=O)O)c1ccc(N)cc1

atom x y z Fx Fy Fz
C1 1.143 -1.334 2.274 -0.010 0.026 -0.039
C2 0.721 -0.167 1.795 0.012 -0.052 0.018
C3 0.458 0.134 0.341 0.008 0.021 -0.012
N4 0.817 -0.962 -0.544 -0.002 -0.008 0.004
C5 2.086 -1.208 -0.941 0.023 0.024 0.025
C6 3.210 -0.644 -0.446 -0.033 -0.029 -0.028
C7 4.483 -1.044 -1.022 0.041 0.024 0.015
O8 4.662 -1.847 -1.911 -0.009 -0.011 -0.009
O9 5.524 -0.396 -0.438 -0.004 -0.011 -0.011
C10 -0.987 0.511 0.104 0.029 -0.011 0.013
C11 -2.023 -0.233 0.666 -0.007 0.007 0.005
C12 -3.349 0.084 0.410 -0.024 -0.014 0.018
C13 -3.673 1.167 -0.411 0.033 0.039 -0.101
N14 -5.004 1.458 -0.708 3.107 1.551 -3.112
C15 -2.638 1.914 -0.976 0.008 -0.010 0.005
C16 -1.314 1.584 -0.721 -0.042 0.006 0.003
H17 1.305 -1.470 3.333 0.005 -0.005 0.019
H18 1.347 -2.168 1.618 -0.005 0.007 0.005
H19 0.534 0.664 2.466 -0.003 0.012 0.003
H20 1.077 0.997 0.066 -0.003 -0.007 0.000
H21 0.074 -1.350 -1.095 -0.011 0.000 -0.002
H22 2.190 -1.939 -1.732 0.002 -0.011 -0.015
H23 3.211 0.064 0.366 0.001 0.016 0.015
H24 6.312 -0.726 -0.886 -0.013 0.002 0.008
H25 -1.789 -1.063 1.320 0.000 0.001 0.001
H26 -4.141 -0.506 0.853 0.002 -0.001 -0.005
H27 -5.174 2.412 -0.977 0.056 -0.008 -0.069
H28 -5.612 1.170 -0.073 -3.182 -1.566 3.254
H29 -2.873 2.753 -1.618 0.002 -0.006 0.001

emotion/personality Flashcards
is a need or a want that causes us to act.
directs and maintains
goal-directed behavior. Motivational theories explain the relationship between physi- ological changes and emotional experiences.
Instinct theory
physical and mental instincts such as curiosity and fearfulness cause us to act. Instincts are inherited automatic species-specific behaviors.
Drive reduction theory
focuses on internal states of tension, such as hunger, that motivate us to pursue actions that reduce the tension and bring us back tohomeostasis, which is internal balance. Need is a motivated state caused by a physiological deficit. Drive is a state of psychological tension, induced by a need, which motivates us.
Incentive theory
beyond the primary motives of food, drink, and sex that push us toward a goal, secondary motives or external stimuli such as money, approval, and grades regulate and pull us toward a goal.
Arousal theory
each of us has an optimal level of arousal necessary to perform tasks which varies with the person and the activity. Arousal is the level of alert- ness, wakefulness, and activation caused by activity in the central nervous system. According to the Yerkes-Dodson law, for easy tasks, moderately high arousal is optimal; for difficult tasks, moderatelylow is optimal; and for most average tasks, a moderate level of arousal is optimal.
Maslow’s hierarchy of needs
arranges biological and social needs ni priority from the lowest level of(1) basic biological needs to (2) safety and securityneeds to
(3) belongingness and love needs to (4) self-esteem needs to (5) self-actualization needs. The need for self-actualization, the need to fulfill one’s potential, and tran- scendence, spiritual fulfillment, are the highest needs and can only be realized after each succeeding need below has been fulfilled; lacks evidence to support theory.
Physiological motives
are primary motives such as hunger, thirst, pain, and sex influenced by biological factors, environmental factors, and learned preferences and habits.
increases with stomach contractions, low blood sugar, high insulin levels that stimulate the lateral hypothalamus (LH); high levels of the neurotransmitters nor- epinephrine, GABA, and neuropeptide Ythat stimulate the paraventricular hypothal- amus (PVN); environmental factors such as the sight and smell of desired foods; and stress. Stimulation of the ventromedial hypothalamus (VMH) stops eating behavior.
Set point
a preset natural body weight, determined by the number of fat cells in our body.
Anorexia nervosa
eating disorder most common in adolescent females character- ized by weight less than 85 percent of normal, abnormally restrictive food consump- tion, and an unrealistic body image.
Bulimia nervosa
an eating disorder characterized by a pattern of eating binges involving intake of thousands of calories, followed by purging, either by vomiting or using laxatives.
increases with mouth dryness; shrinking of cels from loss of water and low blood volume which stimulate the lateral hypothalamus; and sight and smell of desired fluids.
promotes avoidance or escape behavior to eliminate causes of discomfort.
necessary for survival of the species, butnot the individual. Testosterone levels in humans seem related to sexual motivation in both sexes.
Sexual orientation
refers to the direction ofa n individual’s sexual interest
a tendency to direct sexual desire toward another person of the same sex.
a tendency to direct sexualdesire toward people ofboth sexes.
a tendency to direct sexual desire toward people of the opposite sex.
Social motives
are learned needs, such as the need for achievement and the need for affiliation, that energize behavior acquired as part of growing up in a particular society or culture.
Need for achievement
a desire to meet some internalized standard of excellence, related to productivity and success. People with a high need for achievement choose moderately challenging tasks to satisfy their need.
Affiliation motive
the need to be with others; is aroused when people feel threatened, anxious, or celebratory.
Intrinsic motivation
a desire to perform an activity for its own sake.
Extrinsic motivation
a desire to perform an activity to obtain a reward such as money, applause, or attention.
Overjustification effect
where promising a reward for doing something we already like ot do results ni us seeing the reward as the motivation for performing the task. When the reward si taken away, the behavior tends to disappear.
Social conflict situations
involve being torn in different directions by opposing motives that block us from attaining a goal, leaving us feeling frustrated and stressed.
Approach-approach conflicts
situations involving two positive options, only one of whichwe can have.
Avoidance-avoidance conflict
situations involving two negative options, one of which we must choose.
Approach-avoidance conflicts
situations involving whether or not to choose an option that has both a positive and negative consequence or consequences
Multiple approach-avoidance conflicts
situations involving several alternative courses of action that have both positive and negative aspects.
are psychological feelings that involve physiological arousal (biological component), conscious experience (cognitive component), and overt behavior (behav- oral component). Physiological arousal involves stimulation of the sympathetic ner- vous system and hormonal secretion. The limbic system is the center for emotions; the amygdala influences aggression and fear and interacts with the hypothalamus. Basic emotions such as joy, fear, anger, sadness, surprise, and disgust are inborn. Cross- cultural studies support the universal recognition of at least six basic emotions based on facial expressions.
Evolutionary theory
emotions developed because of their adaptive value, allowing the organism to avoid danger and survive. We often know how we feel before we know what we think.
James-Lange theory
conscious experience of emotion results from one’s awareness of autonomic arousal.
Cannon-Bard theory
the thalamus sends information to the limbic system and cerebral cortex simultaneously so that conscious experience of emotion accompanies physiological processes.
Opponent-process theory
ollowing a strong emotion, an opposing emotion counters the first emotion, lessening the experience of that emotion. On repeated occasions, the opposing emotion becomes stronger.
Schachter-Singer two-factor theory
we determine an emotion from our physiological arousal and then label that emotion according to our cognitive explanation for the arousal.
Cognitive-appraisal theory
our emotional experience depends on our interpretation of the situation we are in.
Health psychology
looks at relationship between psychological behavior-thoughts, feelings,andactions-and physical health
both psychological and physiological reactions to stressors; situations, events, or stimuli that produce uncomfortable feelings or anxiety.
Selye’s General Adaptation Syndrome
three-stage process describes our body’s reaction to stress:
Alarm reaction
stressor triggers increased activity of the sympathetic nervous system.
raised temperature, heart rate, blood pressure, and respiration maintained; levels of adrenaline and corticosteroids rise.
Exhaustion stage
immune system is weakened, increased susceptibility to ulcers, depression, death.
unpredictable, large-scale disasters that threaten us.
Significant life events
stressful changes in our lives such as death of a loved one, marriage, starting college, etc. Holmes and Rahe’s Social Readjustment Rating Scale rates stressful events in our lives. The greater the number and intensity of life- changing events, the greater is the chance of developing physical illness or disease in the following year.
Daily hassles
everyday annoyances that together can raise our blood pressure, cause headaches, and lower our immunity.
Coping strategies
are active efforts to reduce or tolerate perceived levels ofstress. Maladaptive coping strategies include aggression; indulging ourselves by eating, drinking, smoking, using drugs, spending money, or sleeping too much; or using defense mechanisms.
a set of unique behaviors, attitudes, and emotions that characterize a particular individual.
Idiographic methods
personality assessment techniques that look at the individual, such as case studies, interviews, and naturalistic observations.
Nomothetic methods
personality assessment techniques such as tests, surves. and observations that focus on variables at the group level, identifying universal trait dimensions or relationships between different aspects of personality.
Biological approach
examines the extent to which heredity determines our personality.
Psychoanalytic/psychodynamic approach
originated with Sigmund Freud, who emphasized unconscious motivations and conflicts, and the importance of early childhood experiences.
includes everything we are aware of.
contains information and feelings we can easily recall.
contains wishes, impulses, memories,and feelings generally inacces-
sible to conscious.
contains everything psychological that si inherited and psychic energy that powers all three systems. Id is “Give me, I want,” irrational, self-centered; guided by the pleasure principle
mediates between instinctual needs and conditions of the environment to maintain our life and ensure that our species
lives on; guided by the reality principle.
is composed of the conscience that punishes us by making us feel guilty, and the ego-ideal that rewards us by making us feel proud of ourselves.
Defense mechanism
extreme measures protect the ego from threats; operate unconsciously and deny, falsify, or distort reality
the most frequently used and powerful defense mechanism; the pushing away of threatening thoughts, feelings, and memories into the unconscious mind; unconscious forgetting.
retreating to an earlier level of development characterized by more immature, pleasurable behavior.
Offering socially acceptable reasons for our inappropriate behavior; making unconscious excuses.
Attributing our own undesirable thoughts, feelings, or actions toothers.
shifting unacceptable thoughts, feelings, or actions from a more threatening person or object to another less threatening person or object.
Reaction formation
acting in a manner exactly opposite of our true feelings.
redirecting unacceptable sexual or aggressive impulses into more socially acceptable behaviors.
Oral stage
pleasure from sucking; conflict is weaning from bottle or breast; oral fixation; oral-dependent personalities are gullible, overeaters, and passive, while oral-aggressive personalities are sarcastic and argumentative.
Anal stage
pleasure from holding in or letting go of feces; conflict is toilet training; anal fixation; anal-retentive personalities are orderly, obsessively neat, stingy, and stub- born; or anal-expulsive personalities are messy, disorganized, and lose their temper.
Phallic stage
pleasure from self-stimulation of genitals; conflict si castration anxiety or penis envy. Healthy resolution ofOedipal/Electra complex results in identifica- tion with same-sex parent; fixation; homosexuality or relationship problems.
Latency stage
suppressed sexuality; pleasure in accomplishments; if accomplish- ments fall short of expectations, development of feelingsof inferiority.
Genital stage
adolescent to adulthood; pleasure from intercourse and intimacy with another person.
inherited memories or common themes found in all cultures, religions, and literature, both ancient and modern.
psychological process by which we become anindividual; a unified whole, including consciousand unconscious processes.
Humanistic approach
humans are born good and strive for positive personal growth.
Behavioral approach
According to Skinner, our history of reinforcement shapes our behavior, which is our personality.
is our belief that we can perform behaviors that are necessary to accom- plish tasks and that we are competent.
Cognitive and social cognitive/social-learning approach
cognitive theories say human nature is basically neutral and we are shaped by our perceptions of the world.
Collective efficacy
is our perception that with collaborative effort our group wil obtain its desired outcome. Research studies indicate high self-efficacy is more beneficial in individualistic societies and high collective efficacy in collectivistic societies for achievement of group goals.
Trait theory
A trait is a relatively permanent characteristic of our personality that can be used to predict our behavior.
Cardinal trait
defining characteristic, in a small number of us, that dominates and shapes all ofour behavior.
Central trait
general characteristic; between 5 and 10 of these shape much o f our behavior.
Secondary trait
a characteristic apparent in only certain situations. Our unique pattern oftraits determines our behavior.
measures our sociability and tendency to pay attention to the external environment, as opposed to our private mental expe
measures our level ofinstability-how moody, anxious, and unreli- able we are as opposed tostability-h o w calm, even-tempered, and reliable we are.
measures our level of tough-mindedness-how hostile, ruthless, and insensitive we areas opposed to tender-mindedness-how friendly, empathetic, and cooperative we are.
Unstructured interviews
involve informal conversation centered on the individual.
Structured interviews
involve the interviewer posing a series of planned questions that the interviewee answers.
Behavioral assessments-
record the frequency of specific behaviors in an observation.
Self-report methods
the most common personality assessment techniques, involve answering a series of questions, such as a personality questionnaire, or supplying information about himself or herself.
Halo effect
tendency to generalize a favorable impression to unrelated dimensions of the subject’s personality.
Hawthorn effect
when people know that they are being observed, they change their behavior to what they think the observer expects or to make themselves lookgood.
our overall view of our abilities, behavior, and personality
one part of our self-concept or how we evaluate ourselves.